Xiao Zixuan is probably the least worried one. After Xiao Yilin sent people out, she was relieved. After all, she still knew the strength of the dark guard of the Lord Xiao's mansion.

So I teased the children in my yard every day.

The article is interrupted here by calculated results:
____________
Electron affinities of radicals (calculated, gas phase, 298.15 K, ±0.6 kcal/mol):

radical: anion; electron affinity (kcal/mol)
CCc1cccc(N[CH]C(C)=O)c1: CCc1cccc(N[CH-]C(C)=O)c1; 34.4
CCc1cccc([N]CC(C)=O)c1: CCc1cccc([N-]CC(C)=O)c1; 46.6
[CH2]C(=O)CNc1cccc(CC)c1: [CH2-]C(=O)CNc1cccc(CC)c1; 53.2
____________

Qiao Tianchang accompanied Ning Mengyao in the room until she woke up again.

"Tianchang, what's the matter with you?" I don't know why. Ning Mengyao always thinks Qiao Tianchang is strange. She didn't find it when she woke up before. But she really feels like she doesn't know anything else.

Qiao Tianchang astringed all his emotions, smiled and reached out to help Ning Mengyao up and lean on the head of the bed.

The article is interrupted here by a data listing:
'''
Reaction energies, calculated (isolated molecules, 298.15 K, from a machine-learned potential, ±0.5 kcal/mol)

reaction: reaction enthalpy (kcal/mol)
NCC(N)CO + C = CCO + NCCN: 8.3
NCC(N)CO + C = CCN + NCCO: 7.0
NCC(N)C[N+](=O)[O-] + ClCl = NCC(N)C(Cl)[N+](=O)[O-] + Cl: -24.8
NCC(N)C[N+](=O)[O-] + C = CC(N)CN + C[N+](=O)[O-]: 5.3
NCC(N)O = NC=CN + O: 10.9
NCC(N)O + ClCl = NC(O)C(N)Cl + Cl: -35.2
NCC(N)[N+](=O)[O-] + 3 [H][H] = NCC(N)N + 2 O: -101.3
NCC(N)[N+](=O)[O-] + C = CCN + NC[N+](=O)[O-]: 9.8
NCCBr + ClCl = NC(Cl)CBr + Cl: -33.8
NCCBr + Cl = NCCCl + Br: 2.2
NCCC(F)(F)F + C = CC(F)(F)F + CCN: 1.6
NCCC(F)(F)F + ClCl = NC(Cl)CC(F)(F)F + Cl: -33.2
'''

"I'm ok. I'm worried about you."

Ningmengyao couldn't help hearing the news, reached out and held his shoulder, smiled and said, "Tianchang, don't worry about me, am I ok?"

"Well, it's OK." Qiao Tianchang forced out a smile, but he was a little relieved: "I'll let Qingshuang come to check your body."

"I'm really fine. You don't have to worry that much." Ningmengyao hurriedly reaches for Qiao Tianchang and doesn't want him to worry like this.

Qiao Tianchang turns to look at Ning Mengyao. He doesn't speak. He just tightens his lips. In spite of this, Ning Mengyao also sees the remorse in his eyes.

"Can't I let Qingshuang have a look?" Ningmengyao had no choice but to nod her head.

Qiao Tianchang finally smiled and went out to call Qingshuang.

Soon Qingshuang came in to feel the pulse for ningmengyao: "don't worry, my uncle, the young lady is not in serious trouble, just take good care of her."

"Well, I see." Qiao Tianchang nodded to make it clear.

After waiting for Qingshuang to go out, Qiao Tianchang looks at Ning Mengyao: "the general's office of Zhenguo has been cleaned up. Let's go back to our own territory." Although this place is good, Xiao Qitian is also his good brother, but it is not his own place, and it is not very comfortable to live in.

Ningmengyao a Leng, dead frown, Zhenguo general's house? Is he going back to work in the capital? But he said he would not come back.

"Tianchang you..."

____________
Conformers (calculated, gas phase, atoms numbered as in the SMILES, hydrogens last, ±0.4 kJ/mol)

**NC[C@@H]1C=CCC[C@@H]1c1ccc([N+](=O)[O-])cc1**

| conformer | shape | relative energy (kJ/mol) |
| --- | --- | --- |
| 1 | H18-N1-C2-C3 -61°; N1-C2-C3-C4 64°; C7-C8-C9-C10 -36°; C11-C12-N13-O14 1° | 0.0 |
| 2 | H18-N1-C2-C3 -77°; N1-C2-C3-C4 -178°; C7-C8-C9-C10 99°; C11-C12-N13-O14 -178° | 3.5 |
| 3 | H18-N1-C2-C3 -168°; N1-C2-C3-C4 -56°; C7-C8-C9-C10 159°; C11-C12-N13-O14 180° | 4.4 |
| 4 | H18-N1-C2-C3 -70°; N1-C2-C3-C4 -65°; C7-C8-C9-C10 -81°; C11-C12-N13-O14 -179° | 5.8 |
| 5 | H18-N1-C2-C3 -75°; N1-C2-C3-C4 -150°; C7-C8-C9-C10 157°; C11-C12-N13-O14 180° | 6.1 |

**NC[C@@H]1C=CCC[C@H]1c1ccc([N+](=O)[O-])cc1**

| conformer | shape | relative energy (kJ/mol) |
| --- | --- | --- |
| 1 | H18-N1-C2-C3 180°; N1-C2-C3-C4 65°; C7-C8-C9-C10 56°; C11-C12-N13-O14 -179° | 0.0 |
| 2 | H18-N1-C2-C3 -50°; N1-C2-C3-C4 60°; C7-C8-C9-C10 61°; C11-C12-N13-O14 0° | 5.1 |
| 3 | H18-N1-C2-C3 71°; N1-C2-C3-C4 -170°; C7-C8-C9-C10 -84°; C11-C12-N13-O14 0° | 5.9 |
| 4 | H18-N1-C2-C3 79°; N1-C2-C3-C4 -62°; C7-C8-C9-C10 60°; C11-C12-N13-O14 0° | 6.4 |
| 5 | H18-N1-C2-C3 -164°; N1-C2-C3-C4 63°; C7-C8-C9-C10 -119°; C11-C12-N13-O14 1° | 8.2 |

**CC(C)C=C=CC=O**

| conformer | shape | relative energy (kJ/mol) |
| --- | --- | --- |
| 1 | C1-C2-C4-C5 -1°; C5-C6-C7-O8 179° | 0.0 |
| 2 | C1-C2-C4-C5 4°; C5-C6-C7-O8 180° | 0.1 |
| 3 | C1-C2-C4-C5 -117°; C5-C6-C7-O8 180° | 1.1 |

* * *

## Conformers of CCO[C@H]1CC[C@H]2CCC[C@@H]2[C@@H](N(C)CF)C1, calculated (gas phase, atoms numbered as in the SMILES, hydrogens last, from a machine-learned potential, ±0.4 kJ/mol)

conformer	shape	ΔE (kJ/mol)
1	C1-C2-O3-C4 177°; C2-O3-C4-C5 155°; C11-C12-N13-C14 47°; C12-N13-C15-F16 81°	0.00
2	C1-C2-O3-C4 175°; C2-O3-C4-C5 67°; C11-C12-N13-C14 49°; C12-N13-C15-F16 82°	0.05
3	C1-C2-O3-C4 85°; C2-O3-C4-C5 83°; C11-C12-N13-C14 67°; C12-N13-C15-F16 -75°	1.56
4	C1-C2-O3-C4 -177°; C2-O3-C4-C5 82°; C11-C12-N13-C14 -88°; C12-N13-C15-F16 -79°	1.74
5	C1-C2-O3-C4 -84°; C2-O3-C4-C5 154°; C11-C12-N13-C14 47°; C12-N13-C15-F16 81°	4.34
____________
-- end --

"Yao'er, I know what you want to ask. I just want to tell you that no matter what decision I make, it's for you. This identity can make it convenient for me to do things. We will leave together when things are over." How can Qiao Tianchang not know the appearance of Ning Mengyao's desire to talk and stop?

Ning Mengyao looks at Qiao Tianchang in confusion. Is there anything he needs to use this identity?

"They don't want to run away if they hurt you like this." Joe Tianchang is all grumpy. He can't help bursting out at this moment.

Ningmengyao was a little frightened, but she felt strange. Although she was hurt by Qiao's family this time, shouldn't she make him angry like this?

But she couldn't figure out what was wrong.

"Although we live in Qitian's mansion, no one can say anything, but I still like our own territory." Qiao Tianchang whispered.

Ning Mengyao thought about it and nodded.

After a few days' rest in Prince Qi's mansion, Qiao Tianchang and Ning Mengyao returned to the general's mansion with Qingshuang and others.

There are only some bodyguards in the general's mansion of the town. There are also some soldiers. There are no others.

Seeing this scene, Qiao Tianchang was very satisfied. He turned to look at Ning Mengyao and said, "when you are well, let someone buy some girls to come back."

Ningmengyao shook her head and refused: "no, they can call some for Qingxue." In the end, it's still easy for her own people to use, and the new one needs to be adjusted. She doesn't like it.

"That's fine. You can make up your mind." Qiao Tianchang nodded.

Take ningmengyao back to the room for a rest, Qiao Tianchang goes to the kitchen to prepare supplements for her. They say that the baby should be taken care of as a month, and it's easy to leave the root of the disease.

When Qiao Tianchang comes in with the stew, Ning Mengyao feels hungry, and then eats some of it, but the whole face is numb: "why doesn't it taste?" There is no taste, only a little salt.

"Qingshuang said that you need a good tonic. You can't eat greasy food. I'll make delicious food for you later."